Copy the lines below exactly.

/*
Lowest-energy products of mixtures of solids, 0 K (calculated)

3 HgCl2 + 2 Gd ⟶ 3 Hg + 2 GdCl3
Formation energies (eV): HgCl2 -2.3834; Gd 0.0000; Hg 0.0000; GdCl3 -10.5269.
ΔE = 3×(0.0000) + 2×(-10.5269) − 3×(-2.3834) − 2×(0.0000) ≈ -13.90 ± 0.2 eV

HgTe + MnTe: no products of lower energy found

3 Yb2Se3 + Pb ⟶ PbSe + 2 Yb3Se4
Formation energies (eV): Yb2Se3 -9.317; Pb 0.000; PbSe -1.014; Yb3Se4 -13.774.
ΔE = 1×(-1.014) + 2×(-13.774) − 3×(-9.317) − 1×(0.000) ≈ -0.61 ± 0.6 eV

ErN + P3N5: no products of lower energy found

K2Se + Bi2Se3 ⟶ 2 KBiSe2
Formation energies (eV): K2Se -3.842; Bi2Se3 -1.529; KBiSe2 -3.074.
ΔE = 2×(-3.074) − 1×(-3.842) − 1×(-1.529) ≈ -0.78 ± 0.2 eV

4 HgCl2 + 2 Ti ⟶ 2 Hg + Hg2Cl2 + 2 TiCl3
Formation energies (eV): HgCl2 -2.3834; Ti 0.0000; Hg 0.0000; Hg2Cl2 -2.7272; TiCl3 -7.4856.
ΔE = 2×(0.0000) + 1×(-2.7272) + 2×(-7.4856) − 4×(-2.3834) − 2×(0.0000) ≈ -8.16 ± 0.3 eV


TlCl + NdCl3: no products of lower energy found

Tm2S3 + SnS2: no products of lower energy found

LiCl + Er: no products of lower energy found

Na2Te + Gd2Te3: no products of lower energy found

InBr3 + SiBr4: no products of lower energy found

3 PBr5 + 5 Sc ⟶ 3 P + 5 ScBr3
Formation energies (kJ/mol): PBr5 -191.32; Sc 0.00; P 0.00; ScBr3 -711.06.
ΔE = 3×(0.00) + 5×(-711.06) − 3×(-191.32) − 5×(0.00) ≈ -2981 ± 40 kJ/mol

ThI4 + BI3: no products of lower energy found

TaBr5 + 5 Cs ⟶ Ta + 5 CsBr
Formation energies (kJ/mol): TaBr5 -580; Cs 0; Ta 0; CsBr -400.
ΔE = 1×(0) + 5×(-400) − 1×(-580) − 5×(0) = -1420 ± 20 kJ/mol


3 Ga2O3 + 10 Rb -> RbGa3 + 3 Rb3GaO3
Formation energies (eV): Ga2O3 -11.388; Rb 0.000; RbGa3 -0.783; Rb3GaO3 -12.790.
ΔE = 1×(-0.783) + 3×(-12.790) − 3×(-11.388) − 10×(0.000) ≈ -4.99 ± 0.5 eV

PrBr3 + MgBr2: no products of lower energy found


Zn3N2 + 2 Tm ⟶ 3 Zn + 2 TmN   −735 ± 60 kJ/mol
7 XeF6 + 6 Re ⟶ 7 Xe + 6 ReF7   −6574 ± 80 kJ/mol
IrF4 + 2 Co ⟶ Ir + 2 CoF2   −677 ± 13 kJ/mol
ZnTe + PtTe2: no products of lower energy found
In2S3 + BaS ⟶ BaIn2S4   −67 ± 15 kJ/mol
HfTe2 + Bi: no products of lower energy found
XeF6 + 2 CoF2 ⟶ 2 CoF3 + XeF4   −156 ± 9 kJ/mol
AuBr3 + TiBr4: no products of lower energy found
TmBr3 + Fe: no products of lower energy found
LuI3 + LiI: no products of lower energy found


MoTe2 + 4 Ir -> MoIr3 + IrTe2   -1.30 ± 0.3 eV
MgI2 + Be: no products of lower energy found
3 YbCl3 + Ce -> CeCl3 + 3 YbCl2   -6.01 ± 0.3 eV
8 FeCl3 + 6 Ti -> 5 Fe + 3 FeCl2 + 6 TiCl3   -21.72 ± 0.7 eV


3 CO2 + 9 EuO ⟶ 2 C + 4 Eu2O3 + EuCO3   -12.85 ± 0.5 eV
BaO + 2 Li ⟶ Ba + Li2O   -0.50 ± 0.08 eV
4 GeS2 + 5 Ti ⟶ 4 Ge + Ti5S8   -14.86 ± 0.6 eV
10 PdS + 7 Hf ⟶ 2 HfPd5 + 5 HfS2   -25.97 ± 0.9 eV
Tb2S3 + CdS: no products of lower energy found
PdI2 + PtI4: no products of lower energy found
SrF2 + NiF2: no products of lower energy found
WF6 + 6 Li ⟶ W + 6 LiF   -19.95 ± 0.3 eV
*/

Lowest-energy products of mixtures of solids, 0 K (calculated)

3 HgCl2 + 2 Gd ⟶ 3 Hg + 2 GdCl3
Formation energies (eV): HgCl2 -2.3834; Gd 0.0000; Hg 0.0000; GdCl3 -10.5269.
ΔE = 3×(0.0000) + 2×(-10.5269) − 3×(-2.3834) − 2×(0.0000) ≈ -13.90 ± 0.2 eV

HgTe + MnTe: no products of lower energy found

3 Yb2Se3 + Pb ⟶ PbSe + 2 Yb3Se4
Formation energies (eV): Yb2Se3 -9.317; Pb 0.000; PbSe -1.014; Yb3Se4 -13.774.
ΔE = 1×(-1.014) + 2×(-13.774) − 3×(-9.317) − 1×(0.000) ≈ -0.61 ± 0.6 eV

ErN + P3N5: no products of lower energy found

K2Se + Bi2Se3 ⟶ 2 KBiSe2
Formation energies (eV): K2Se -3.842; Bi2Se3 -1.529; KBiSe2 -3.074.
ΔE = 2×(-3.074) − 1×(-3.842) − 1×(-1.529) ≈ -0.78 ± 0.2 eV

4 HgCl2 + 2 Ti ⟶ 2 Hg + Hg2Cl2 + 2 TiCl3
Formation energies (eV): HgCl2 -2.3834; Ti 0.0000; Hg 0.0000; Hg2Cl2 -2.7272; TiCl3 -7.4856.
ΔE = 2×(0.0000) + 1×(-2.7272) + 2×(-7.4856) − 4×(-2.3834) − 2×(0.0000) ≈ -8.16 ± 0.3 eV


TlCl + NdCl3: no products of lower energy found

Tm2S3 + SnS2: no products of lower energy found

LiCl + Er: no products of lower energy found

Na2Te + Gd2Te3: no products of lower energy found

InBr3 + SiBr4: no products of lower energy found

3 PBr5 + 5 Sc ⟶ 3 P + 5 ScBr3
Formation energies (kJ/mol): PBr5 -191.32; Sc 0.00; P 0.00; ScBr3 -711.06.
ΔE = 3×(0.00) + 5×(-711.06) − 3×(-191.32) − 5×(0.00) ≈ -2981 ± 40 kJ/mol

ThI4 + BI3: no products of lower energy found

TaBr5 + 5 Cs ⟶ Ta + 5 CsBr
Formation energies (kJ/mol): TaBr5 -580; Cs 0; Ta 0; CsBr -400.
ΔE = 1×(0) + 5×(-400) − 1×(-580) − 5×(0) = -1420 ± 20 kJ/mol


3 Ga2O3 + 10 Rb -> RbGa3 + 3 Rb3GaO3
Formation energies (eV): Ga2O3 -11.388; Rb 0.000; RbGa3 -0.783; Rb3GaO3 -12.790.
ΔE = 1×(-0.783) + 3×(-12.790) − 3×(-11.388) − 10×(0.000) ≈ -4.99 ± 0.5 eV

PrBr3 + MgBr2: no products of lower energy found


Zn3N2 + 2 Tm ⟶ 3 Zn + 2 TmN   −735 ± 60 kJ/mol
7 XeF6 + 6 Re ⟶ 7 Xe + 6 ReF7   −6574 ± 80 kJ/mol
IrF4 + 2 Co ⟶ Ir + 2 CoF2   −677 ± 13 kJ/mol
ZnTe + PtTe2: no products of lower energy found
In2S3 + BaS ⟶ BaIn2S4   −67 ± 15 kJ/mol
HfTe2 + Bi: no products of lower energy found
XeF6 + 2 CoF2 ⟶ 2 CoF3 + XeF4   −156 ± 9 kJ/mol
AuBr3 + TiBr4: no products of lower energy found
TmBr3 + Fe: no products of lower energy found
LuI3 + LiI: no products of lower energy found


MoTe2 + 4 Ir -> MoIr3 + IrTe2   -1.30 ± 0.3 eV
MgI2 + Be: no products of lower energy found
3 YbCl3 + Ce -> CeCl3 + 3 YbCl2   -6.01 ± 0.3 eV
8 FeCl3 + 6 Ti -> 5 Fe + 3 FeCl2 + 6 TiCl3   -21.72 ± 0.7 eV


3 CO2 + 9 EuO ⟶ 2 C + 4 Eu2O3 + EuCO3   -12.85 ± 0.5 eV
BaO + 2 Li ⟶ Ba + Li2O   -0.50 ± 0.08 eV
4 GeS2 + 5 Ti ⟶ 4 Ge + Ti5S8   -14.86 ± 0.6 eV
10 PdS + 7 Hf ⟶ 2 HfPd5 + 5 HfS2   -25.97 ± 0.9 eV
Tb2S3 + CdS: no products of lower energy found
PdI2 + PtI4: no products of lower energy found
SrF2 + NiF2: no products of lower energy found
WF6 + 6 Li ⟶ W + 6 LiF   -19.95 ± 0.3 eV